[Task]
Count the lines further down that hold "conventional".

[Data]
+++
Crystal structures (calculated, ±5 kJ/mol per atom)

Mg6LaC
Space group Cm (No. 8), 32 atoms in the conventional cell
Cell: a = 12.577 Å, b = 3.518 Å, c = 16.751 Å, β = 98.79 °
La ×2 at 0.0940 0.5000 0.2639; neighbours 2 C at 2.51 Å, 13 Mg at 3.21–4.05 Å, 2 La at 3.52 Å
La ×2 at 0.8512 0.0000 0.7494; neighbours 2 C at 2.47 Å, 12 Mg at 3.17–4.27 Å, 2 La at 3.52 Å
Mg ×2 at 0.9291 0.0000 0.1127; neighbours 1 C at 2.18 Å, 10 Mg at 2.95–3.52 Å, 2 La at 3.49 Å
Mg ×2 at 0.1184 0.5000 0.0760; neighbours 2 C at 2.26 Å, 10 Mg at 2.98–3.52 Å, 1 La at 3.21 Å
Mg ×2 at 0.1191 0.5000 0.8460; neighbours 8 Mg at 3.04–3.52 Å, 3 La at 3.55–3.92 Å
Mg ×2 at 0.9875 0.0000 0.9420; neighbours 9 Mg at 3.04–3.52 Å, 1 La at 3.41 Å
Mg ×2 at 0.2847 0.0000 0.9686; neighbours 10 Mg at 3.19–3.52 Å, 2 La at 4.27 Å
Mg ×2 at 0.1158 0.0000 0.6870; neighbours 1 C at 2.24 Å, 8 Mg at 3.07–3.52 Å, 3 La at 3.47–3.64 Å
Mg ×2 at 0.2220 0.5000 0.5714; neighbours 2 C at 2.27 Å, 10 Mg at 3.07–3.52 Å, 1 La at 3.17 Å
Mg ×2 at 0.9311 0.5000 0.5941; neighbours 1 C at 2.25 Å, 9 Mg at 3.13–3.52 Å, 2 La at 3.42 Å
Mg ×2 at 0.8749 0.0000 0.3114; neighbours 8 Mg at 2.96–3.52 Å, 3 La at 3.46–3.50 Å
Mg ×2 at 0.2754 0.0000 0.4245; neighbours 8 Mg at 3.00–3.52 Å, 2 La at 3.70 Å
Mg ×2 at 0.0281 0.0000 0.4645; neighbours 8 Mg at 2.96–3.52 Å, 2 La at 3.99 Å
Mg ×2 at 0.2751 0.0000 0.1784; neighbours 1 C at 2.17 Å, 8 Mg at 2.95–3.52 Å, 3 La at 3.37–4.05 Å
C ×2 at 0.1007 0.0000 0.1580; neighbours 4 Mg at 2.17–2.26 Å, 2 La at 2.51 Å
C ×2 at 0.2807 0.0000 0.6521; neighbours 4 Mg at 2.24–2.27 Å, 2 La at 2.47 Å
Volume 183.1 Å³ per formula unit, formation energy 32 kJ/mol

---

MgLa4Si4C4O22
Space group P2_1/c (No. 14), 70 atoms in the conventional cell
Cell: a = 11.641 Å, b = 5.460 Å, c = 14.196 Å, β = 114.83 °
La ×4 at 0.7350 0.9984 0.0459; neighbours 10 O at 2.43–3.24 Å
La ×4 at 0.2606 0.9832 0.2375; neighbours 10 O at 2.45–3.03 Å
Mg ×2 at 0.5000 0.5000 0.0000; neighbours 6 O at 2.01–2.21 Å
Si ×4 at 0.5564 0.9831 0.1688; neighbours 4 O at 1.58–1.67 Å
Si ×4 at 0.7433 0.9945 0.4124; neighbours 4 O at 1.57–1.74 Å
C ×4 at 0.0350 0.3348 0.5138; neighbours 3 O at 1.36–1.40 Å
C ×4 at 0.0868 0.0039 0.3386; neighbours 3 O at 1.22–1.33 Å
O ×4 at 0.6622 0.9374 0.4754; neighbours 1 Si at 1.58 Å, 1 Mg at 2.09 Å, 2 La at 2.58–3.24 Å
O ×4 at 0.1577 0.2392 0.0585; neighbours 1 C at 1.36 Å, 1 Si at 1.74 Å, 2 La at 2.64–2.70 Å
O ×4 at 0.5842 0.7475 0.1129; neighbours 1 Si at 1.61 Å, 1 Mg at 2.01 Å, 2 La at 2.58–2.70 Å
O ×4 at 0.6751 0.9551 0.2864; neighbours 2 Si at 1.64–1.67 Å, 2 La at 2.74–3.03 Å
O ×4 at 0.8011 0.2593 0.4312; neighbours 1 Si at 1.57 Å, 2 La at 2.46–2.51 Å
O ×4 at 0.5978 0.2192 0.1186; neighbours 1 Si at 1.64 Å, 1 Mg at 2.21 Å, 2 La at 2.48–2.54 Å
O ×4 at 0.1401 0.2040 0.3213; neighbours 1 C at 1.33 Å, 2 La at 2.44–2.50 Å
O ×4 at 0.5820 0.4979 0.3372; neighbours 1 Si at 1.58 Å, 2 La at 2.47–2.74 Å
O ×4 at 0.0007 0.5081 0.1354; neighbours 1 C at 1.22 Å
O ×4 at 0.9987 0.9968 0.0701; neighbours 2 C at 1.40 Å, 2 La at 2.94–2.98 Å
O ×4 at 0.8596 0.2998 0.1739; neighbours 1 C at 1.33 Å, 2 La at 2.43–2.45 Å
Volume 409.4 Å³ per formula unit, formation energy -8984 kJ/mol

---

La11Mn3C18
Space group R-3 (No. 148), 192 atoms in the conventional cell
Cell: a = 15.186 Å, c = 15.921 Å
La ×18 at 0.2400 0.4206 0.5863; neighbours 9 C at 2.71–3.17 Å, 3 Mn at 3.31–3.56 Å, 10 La at 3.38–4.74 Å
La ×18 at 0.9143 0.7559 0.5805; neighbours 8 C at 2.62–3.26 Å, 3 Mn at 3.23–3.52 Å, 10 La at 3.39–4.79 Å
+++

[Answer]
3